Mac ProWe already know that the brand new Mac Pros are impressive machines, both in terms of raw specs and design. However, until this point it's been unclear just how fast these new computers are in comparison to older versions of the Mac Pro, as well as in comparison to some spec'd-out iMacs and MacBook Pros. We here at No Film School have taken the time to pull together the first round of speed tests and benchmark tests from a few tech sources around the interwebs, and not surprisingly, the new Mac Pro is an absurdly fast computer. Stick with us to see just how fast.

In our first, and most telling look at the capabilities of the new Mac Pro, we turn to Macworld. They tested an impressive build of the new machine that featured an 8-core 3.0GHz Xeon E5 processor, 512GB of flash storage, 32GB of RAM, and dual AMD FirePro D700 graphics with 6GB of video memory for each card. Here's how Macworld conducted their basic tests.

Macworld Lab uses a Speedmark 9 score that’s an indicator of how well a Mac performs overall. We take the performance results from the 15 individual tests that make up Speedmark and boil them down to a single number.

Here are the Speedmark scores for the late 2013 Mac Pro:

Mac Pro Speedmark Scores

Not surprisingly, the late 2013 Mac Pro is the fastest computer that Apple has ever built. It absolutely wipes the floor with its predecessor, the mid 2012 Mac Pro. However, in comparison to the other modern Macs, the spec'd-out 27-inch iMac and the 15-inch MacBook Pro, the new Mac Pro offers only a mildly higher score. In fact, the new machine only offers an 8% higher score than the new iMac.

While the overall performance of the a system is definitely important, that's not where the new Mac Pros shine the most. As you might have guessed, the new machine's performance in regards to the recently upgraded version of Final Cut Pro X is mind-blowing. As we know, the new version of Apple's video editing software was optimized for the new Mac Pros. However, what this optimization would mean in terms of pure performance was not yet known.

Here are the Final Cut Pro X benchmarks for the new Mac Pro, which were determined by how well the tested computers could import 60 seconds of 4K video and then render said video with multiple instances of filters and color correction plugins applied to the footage. Background rendering was turned off.

Mac Pro Final Cut X Benchmarks

These are the results that are most pertinent to filmmakers. It's clear that whatever Apple did to optimize Final Cut Pro X for the new hardware was wildly successful. The import times are leagues ahead of everything except the new spec'd-out MacBook Pros, but it's the render times that are truly the most astounding part of this test. The new Mac Pro offers an insane performance boost over every other computer that Macworld tested, which is likely due to the dual AMD graphics cards with 6GB of memory each.

Beyond these results, the folks at Engadget have reported that they have seen the new Mac Pro do some incredible things with 4K video:

=====
Calculated positions (Å), a relaxed molecule. Atoms in no particular order

atom x y z
H1 3.574 2.389 -0.772
O2 -1.485 0.775 1.196
H3 2.584 1.828 -2.141
C4 0.813 -0.684 0.557
C5 1.057 0.381 -0.486
C6 -3.090 -0.900 0.662
H7 0.958 -0.199 1.523
O8 2.328 0.868 -0.323
H9 1.583 -1.445 0.440
C10 -0.565 -1.315 0.499
C11 -1.693 -0.360 0.823
H12 -3.811 -0.172 1.017
H13 -0.627 -2.138 1.216
C14 2.590 2.044 -1.072
H15 0.310 1.174 -0.461
Cl16 0.853 -0.344 -2.162
H17 -3.199 -1.837 1.207
H18 -0.756 -1.759 -0.481
H19 1.846 2.812 -0.852
H20 -3.272 -1.117 -0.391

SMILES: CO[C@@H](Cl)CCC(C)=O
=====

We've already seen it play back 16 simultaneous 4K streams in the new version of Final Cut Pro, with zero waiting time as effects were applied to the original footage.

With the new machine only having been available for two-ish weeks, it's likely that we're going to keep seeing reports of mind-blowing performance from the new Mac Pro, and we're certainly going to keep you guys updated with the latest.

If you'd like to see a whole bunch of individual program benchmarks for the new Mac Pro, head on over to Macworld and click through to the second page of their write-up. There you can see how the new machine performed in programs like Photoshop CC, Aperture, and Cinebench.

What do you guys think? Are you surprised by how well the new Mac Pro performs in comparison to other powerful Mac computers? How about the incredible performance of FCPX? Let us hear those thoughts down in the comments!
